Programme information
January 2016 – December 2018
Founded by the British Museum in 2016, the Age Friendly Museums Network worked for, and in the belief that, older people and museums enrich each other and that ageing is something everyone in the world shares from birth.
Running from 2016–2018, it delivered programmes that challenged ageist stereotypes, promoted access, created meaningful experiences, and explored how to work more effectively with and for an older audience.
About the Network
The Network was simply a network of individuals connected by their interest in museums and the part they can play in age friendly communities. As well as museum, gallery and arts professionals, the Network included those from health and social care, the voluntary sector, research professionals and older people themselves.
The Network was led by a working group with representatives from the British Museum, Glasgow Life, National Museums Liverpool, National Museums Northern Ireland, National Museums Wales and Manchester Museum and the Whitworth.
It developed innovative and collaborative opportunities by bringing people together. The Network ran free workshops and training, exploring and sharing good practice and encouraging creativity and new initiatives. Committed to working in partnership, the Network supported organisations and individuals to become leaders in their respective fields and to represent older voices and a positive experience of ageing.
The Network was founded by the British Museum with funding from the Esmeé Fairbairn Foundation. The Network is very grateful to the Baring Foundation for funding its activities.
- Encourage and support the museum sector to be more age friendly.
- Connect the museum sector to other sectors in an attempt to support age friendly communities.
- Advocate on behalf of museums as natural, local partners for the third sector, health and social care and charities which work with and for older people.
- Explore how an ageing demographic could affect the museum sector.
- Explore and critique how museums represent ageing.
- The network is simply a network of individuals connected by their interest in museums and the part they can play in age friendly communities.
Our manifesto
The article is interrupted here by numbers from a calculation:
+++
Enthalpies of isomers of C7H11NO, computed (gas phase, 298.15 K, from a machine-learned potential, ±0.008 eV)

| isomer | relative enthalpy (eV) |
| --- | --- |
| C=C(/C=C\CC)C(N)=O | 0.069 |
| C=C(/C=C/CC)C(N)=O | 0.000 |

* * *

## Calculated vibrations of C#Cc1cc(OC(C)=O)cc(N(C)C)c1, C12H13NO2 (isolated molecules, harmonic)

Vibrational wavenumbers, cm⁻¹: 25, 52, 58, 78, 83, 115, 132, 146, 172, 191, 255, 270, 292, 314, 365, 377, 398, 448, 488, 537, 563, 585, 588, 614, 623, 630, 659, 689, 724, 843, 856, 864, 882, 908, 991, 1002, 1033, 1052, 1070, 1087, 1136, 1155, 1158, 1187, 1252, 1261, 1267, 1314, 1347, 1397, 1409, 1450, 1474, 1481, 1485, 1487, 1497, 1499, 1518, 1522, 1540, 1631, 1654, 1820, 2166, 2989, 2996, 3067, 3087, 3092, 3136, 3143, 3146, 3183, 3225, 3234, 3246, 3462
Zero-point energy: 140.3 kcal/mol
Entropy at 298.15 K (vibrations below 60 cm^-1 counted as 60): 526.1 J/(mol K)
Rotational constants (GHz): 0.688, 0.451, 0.285
+++
-- end --
Our manifesto was developed collaboratively as a shared action plan and toolkit to help museums support age friendly communities. It also played an integral part beyond programming for older visitors.
Our manifesto
Is your museum age friendly? Does it encourage engagement and participation from all ages?
Keep it simple
Simple often works best, costs less and is more sustainable.
How easily can older people access your museum and its collections, on and offsite?
Be creative
How can your work encourage new experiences, learning and creative thought?
Be positive
How might your work celebrate ageing and/or challenge negative perceptions of ageing?
How do you draw upon older people’s wide range of knowledge, skills and experience in your work? How does your museum find out about older people’s needs?
There is real value in working with partners outside the museum sector – who might your museum work with locally?
What skills does your museum need and how can these be developed?